shrinker checked in

Stephen Weeks
Wed, 14 Nov 2001 09:59:46 -0800

> How does the shrinker deal with blocks that do nothing but goto another
> block?  The way the SSA shrinker works, it is completely nullifying the
> effect of commonBlock.  I can also find a number of instances of
> gotos-to-gotos that aren't eliminated.

Gotos-to-gotos, and in particular "eta" gotos like f (x) = g (x), are
not handled as well as in the CPS shrinker.  I think they could be,
but I wanted to go for a slightly simpler shrinker first just to get
it working.

> >   - Added mayRaise: bool to functions to record whether or not a function may
> >     raise.
> Would it be worth replacing mayRaise with raises : Type.t vector option to
> match returns?  I know that this vector should be identical in all
> functions, but it would make things a little more uniform.

No objection here.  I can even imagine an optimization that represents
exceptions differently in different parts of the program.

> >   - Changed returns to the following datatype
> > 
> > 	    datatype t =
> > 	       Dead
> > 	     | HandleOnly
> > 	     | NonTail of {cont: Label.t, handler: Handler.t}
> > 	     | Tail
> Seems a little complicated to me, but if it works.
> I still don't quite understand why Caller/None is disallowed.  If the
> callee doesn't raise, won't the exception stack be exactly the same as it
> was at the call when the callee returns -- even if the callee installs and
> uninstalls handlers?  Maybe I'm missing some aspect of what a callee is
> allowed to do when it is called with a continuation or handler of None.

It's not what the callee can do.  I agree that our current convention
is that the callee preserves the exception stack, essentially treating
the global (per thread) exception stack pointer as a callee save
register.  The problem is that None means that the *caller* can leave
the exception stack in *any* state that it likes.  But that means that
when the callee returns (as it is allowed to do with a Caller cont),
the exception stack will be in that same *any* state.  But the
continuation may refer to the exception stack.  Hence, Caller/None
doesn't make sense -- it only makes sense to have Caller/Caller,
i.e. Tail.

Thinking of it from a continuation-passing, exception-stack passing
style with callee-save registers, the continuation expects to be
passed the exception stack pointer, so it must be set to whatever the
continuation needs before calling the callee.

'''
# Relaxed crystal structures (computed, ±5 kJ/mol per atom)

### NaMg3
Space group Pmm2 (No. 25), 4 atoms in the conventional cell
Cell: a = 3.214 Å, b = 5.302 Å, c = 5.858 Å
Na ×1 at 0.5000 0.0000 0.1586; neighbours 2 Na at 3.21 Å, 10 Mg at 3.27–3.34 Å
Mg ×1 at 0.0000 0.0000 0.6593; neighbours 8 Mg at 3.21–3.26 Å, 4 Na at 3.34 Å
Mg ×1 at 0.0000 0.5000 0.3497; neighbours 8 Mg at 3.21–3.43 Å, 4 Na at 3.30 Å
Mg ×1 at 0.5000 0.5000 0.8325; neighbours 10 Mg at 3.21–3.43 Å, 2 Na at 3.27 Å
Volume 99.8 Å³ per formula unit, formation energy 33 kJ/mol

### Ti5O8
Space group P1 (No. 1), 39 atoms in the conventional cell
Cell: a = 5.420 Å, b = 8.981 Å, c = 8.997 Å, α = 68.71 °, β = 85.90 °, γ = 85.87 °
Ti ×1 at 0.3276 0.0732 0.0696; neighbours 6 O at 1.93–2.10 Å, 1 Ti at 2.59 Å
Ti ×1 at 0.8017 0.5956 0.0694; neighbours 6 O at 1.91–2.14 Å, 1 Ti at 2.56 Å
Ti ×1 at 0.6938 0.1729 0.1718; neighbours 6 O at 2.00–2.07 Å, 2 Ti at 2.59–2.90 Å
Ti ×1 at 0.1829 0.6727 0.1729; neighbours 6 O at 1.94–2.05 Å, 2 Ti at 2.56–2.88 Å
Ti ×1 at 0.6902 0.4198 0.4204; neighbours 6 O at 2.01–2.06 Å, 1 Ti at 2.58 Å
Ti ×1 at 0.8097 0.0682 0.5939; neighbours 6 O at 1.94–2.09 Å, 1 Ti at 2.55 Å
Ti ×1 at 0.8128 0.8269 0.3220; neighbours 6 O at 1.87–2.08 Å, 2 Ti at 2.63–2.88 Å
Ti ×1 at 0.3105 0.3266 0.3277; neighbours 6 O at 1.99–2.07 Å, 1 Ti at 2.58 Å
Ti ×1 at 0.1878 0.1703 0.6731; neighbours 6 O at 1.96–2.06 Å, 2 Ti at 2.55–2.84 Å
Ti ×1 at 0.8056 0.3245 0.8323; neighbours 6 O at 1.89–2.10 Å, 2 Ti at 2.62–2.90 Å
Ti ×1 at 0.6921 0.6724 0.6738; neighbours 6 O at 1.91–2.07 Å, 1 Ti at 2.59 Å
Ti ×1 at 0.1913 0.9248 0.4225; neighbours 6 O at 2.00–2.06 Å, 1 Ti at 2.63 Å
Ti ×1 at 0.3121 0.5783 0.5790; neighbours 6 O at 2.00–2.07 Å, 1 Ti at 2.59 Å
Ti ×1 at 0.3232 0.8410 0.8308; neighbours 6 O at 1.87–2.08 Å, 1 Ti at 2.84 Å
Ti ×1 at 0.1894 0.4233 0.9254; neighbours 6 O at 2.00–2.07 Å, 1 Ti at 2.62 Å
O ×1 at 0.8437 0.3789 0.0329; neighbours 4 Ti at 2.01–2.08 Å
O ×1 at 0.0041 0.0322 0.2163; neighbours 4 Ti at 2.00–2.09 Å
O ×1 at 0.3431 0.2791 0.1272; neighbours 4 Ti at 1.99–2.10 Å
O ×1 at 0.8320 0.7682 0.1422; neighbours 3 Ti at 1.87–2.02 Å
O ×1 at 0.0003 0.4669 0.2785; neighbours 4 Ti at 2.00–2.14 Å
O ×1 at 0.3224 0.8709 0.0324; neighbours 3 Ti at 1.93–1.97 Å
O ×1 at 0.6565 0.2139 0.3789; neighbours 4 Ti at 2.02–2.09 Å
O ×1 at 0.4986 0.5297 0.2185; neighbours 4 Ti at 2.02–2.04 Å
O ×1 at 0.8409 0.2821 0.6272; neighbours 4 Ti at 2.01–2.07 Å
O ×1 at 0.5018 0.9669 0.2812; neighbours 4 Ti at 2.00–2.07 Å
O ×1 at 0.6598 0.6238 0.4696; neighbours 4 Ti at 2.02–2.06 Å
O ×1 at 0.1489 0.1280 0.4666; neighbours 4 Ti at 1.99–2.09 Å
O ×1 at 0.8470 0.8743 0.5297; neighbours 4 Ti at 2.01–2.08 Å
O ×1 at 0.3434 0.3758 0.5307; neighbours 4 Ti at 2.01–2.06 Å
O ×1 at 0.0023 0.5325 0.7198; neighbours 4 Ti at 2.00–2.10 Å
O ×1 at 0.4924 0.0343 0.7125; neighbours 3 Ti at 1.93–1.96 Å
O ×1 at 0.1602 0.7193 0.3760; neighbours 4 Ti at 2.00–2.06 Å
O ×1 at 0.3497 0.7848 0.6251; neighbours 4 Ti at 2.01–2.08 Å
O ×1 at 0.4986 0.4664 0.7811; neighbours 4 Ti at 2.00–2.07 Å
O ×1 at 0.0260 0.9597 0.7691; neighbours 3 Ti at 1.87–2.01 Å
O ×1 at 0.6466 0.1398 0.9671; neighbours 3 Ti at 1.89–2.01 Å
O ×1 at 0.6468 0.7104 0.8695; neighbours 3 Ti at 1.91–2.02 Å
O ×1 at 0.1536 0.2193 0.8746; neighbours 4 Ti at 2.01–2.07 Å
O ×1 at 0.1588 0.6294 0.9656; neighbours 4 Ti at 2.00–2.08 Å
Volume 135.5 Å³ per formula unit, formation energy -3959 kJ/mol

### CH6N6O5
Space group Pc (No. 7), 36 atoms in the conventional cell
'''

> was thinking that while the callee won't return to either the continuation
> or exception stack, it should preserve both stacks.  For example, we could
> conceivable implement a None/None (Dead) call by a "tail call" that
> adjusts the stack all the way to stackBottom; i.e., trash the entire stack
> (continuation and exception) because we can't possibly return to them.

I would like to do this.  In fact, I bet Henry would argue we are
required to.

> Similarly, None/Caller (HandleOnly) is implemented as a normal tail
> call.  This makes sense, because the handler stack is intertwined in the
> continuation stack, so we can't really trash the continuation stack; 
> although, again, conceivably we could implement it as a tail call that
> trashes the stack down to the frame that has the top handler. 

I would like to do this too.